
From Hindupedia, the Hindu Encyclopedia

By Swami Harshananda

Gitārthasaṅgraha literally means ‘an abridgement of the essentials of the Gītā’.


Though the Viśiṣṭādvaita Vedānta philosophy has been expounded and elaborated by Rāmānuja (A. D. 1017-1137), the contribution of his predecessors was considerable. Among them Yāmunācārya (A. D. 918-1038) was the most celebrated. He wrote three works in Sanskrit, out of which the Gītārthasañgraha is also the one.

[a table of results, not part of this piece]
Relaxed crystal structures (computed, machine-learned potential, ±5 kJ/mol per atom)

SrSn2H10Br6O5
Space group C2/c (No. 15), 96 atoms in the conventional cell
Cell: a = 15.002 Å, b = 12.208 Å, c = 9.270 Å, β = 110.80 °
Sr ×4 at 0.5000 0.4844 0.2500; neighbours 7 O at 2.50–2.75 Å, 2 Br at 3.17 Å
Sn ×8 at 0.6287 0.1104 0.9596; neighbours 6 Br at 2.73–3.49 Å
H ×8 at 0.7816 0.9632 0.2158; neighbours 1 O at 0.97 Å
H ×8 at 0.8076 0.8446 0.1955; neighbours 1 O at 0.97 Å
H ×8 at 0.4487 0.6637 0.4539; neighbours 1 O at 0.97 Å
H ×8 at 0.8605 0.0923 0.4173; neighbours 1 O at 0.97 Å
H ×8 at 0.4461 0.2309 0.2312; neighbours 1 O at 0.97 Å
Br ×8 at 0.6910 0.1313 0.2819; neighbours 1 Sn at 2.81 Å
Br ×8 at 0.4384 0.1342 0.9129; neighbours 3 Sn at 2.75–3.49 Å
Br ×8 at 0.6399 0.3331 0.9507; neighbours 2 Sn at 2.73–3.34 Å, 1 Sr at 3.17 Å
O ×8 at 0.8247 0.9196 0.1833; neighbours 2 H at 0.97 Å, 1 Sr at 2.60 Å
O ×8 at 0.4294 0.5875 0.4498; neighbours 2 H at 0.97 Å, 2 Sr at 2.74 Å
O ×4 at 0.5000 0.2796 0.2500; neighbours 2 H at 0.97 Å, 1 Sr at 2.50 Å
Volume 396.8 Å³ per formula unit, formation energy -2836 kJ/mol

Na14La4Y4Si7S5O48
Space group P1 (No. 1), 246 atoms in the conventional cell
Cell: a = 9.338 Å, b = 15.726 Å, c = 22.463 Å, α = 89.85 °, β = 89.72 °, γ = 89.72 °
Na: neighbours 5 to 9 O at 2.17–3.05 Å
La: neighbours 7 to 9 O at 2.29–3.32 Å
Y: neighbours 6 to 7 O at 2.09–3.06 Å
Si: neighbours 4 O at 1.60–1.67 Å
S: neighbours 4 O at 1.45–1.51 Å
O: neighbours 0 to 1 Si at 1.60–1.67 Å, 0 to 2 Y at 2.09–3.06 Å, 0 to 4 Na at 2.17–3.05 Å, 0 to 2 La at 2.29–3.32 Å, 0 to 1 S at 1.45–1.51 Å
Volume 1099.5 Å³ per formula unit, formation energy -22046 kJ/mol

La3SmCr2V2O12
Space group Pmm2 (No. 25), 20 atoms in the conventional cell
Cell: a = 3.915 Å, b = 7.666 Å, c = 7.732 Å
La ×1 at 0.0000 0.5000 0.7503; neighbours 12 O at 2.49–3.08 Å
La ×1 at 0.0000 0.5000 0.2543; neighbours 12 O at 2.49–3.06 Å
La ×1 at 0.0000 0.0000 0.2495; neighbours 12 O at 2.47–3.02 Å
Sm ×1 at 0.0000 0.0000 0.7380; neighbours 12 O at 2.44–3.13 Å
V ×2 at 0.5000 0.2474 0.9982; neighbours 6 O at 1.94–2.01 Å
Cr ×2 at 0.5000 0.2480 0.5016; neighbours 6 O at 1.95–1.97 Å
O ×1 at 0.5000 0.5000 0.9494; neighbours 2 V at 1.97 Å, 4 La at 2.49–3.06 Å
O ×1 at 0.5000 0.5000 0.5522; neighbours 2 Cr at 1.97 Å, 4 La at 2.49–3.02 Å
O ×1 at 0.5000 0.0000 0.0538; neighbours 2 V at 1.94 Å, 2 La at 2.47 Å, 2 Sm at 3.13 Å
O ×1 at 0.5000 0.0000 0.4476; neighbours 2 Cr at 1.95 Å, 2 La at 2.49 Å, 2 Sm at 2.98 Å
O ×2 at 0.5000 0.1895 0.7470; neighbours 1 Cr at 1.95 Å, 1 V at 1.99 Å, 2 Sm at 2.44 Å, 2 La at 3.08 Å
O ×2 at 0.5000 0.2999 0.2533; neighbours 1 Cr at 1.96 Å, 1 V at 2.01 Å, 4 La at 2.49–3.02 Å
O ×2 at 0.0000 0.2488 0.9970; neighbours 2 V at 1.96 Å, 3 La at 2.71–2.77 Å, 1 Sm at 2.77 Å
O ×2 at 0.0000 0.2459 0.5054; neighbours 2 Cr at 1.96 Å, 1 Sm at 2.61 Å, 3 La at 2.72–2.75 Å
Volume 232.1 Å³ per formula unit, formation energy -6122 kJ/mol

K9Mo48S56
Space group P1 (No. 1), 113 atoms in the conventional cell
Cell: a = 9.800 Å, b = 11.090 Å, c = 23.942 Å, α = 82.25 °, β = 85.99 °, γ = 65.05 °
K: neighbours 7 to 8 S at 2.78–4.02 Å
Mo: neighbours 3 to 6 S at 2.31–3.23 Å, 1 to 6 Mo at 2.20–2.89 Å
S: neighbours 3 to 8 Mo at 2.31–3.23 Å, 0 to 3 K at 2.78–4.02 Å
Volume 2337.2 Å³ per formula unit, formation energy -5453 kJ/mol

---

Relaxed crystal structures (±0.05 eV per atom)

### MgEu2Ti2O6
Space group P1 (No. 1), 11 atoms in the conventional cell


Gītārthasañgraha has only 32 ślokas or verses summarizing the whole Bhagavadgītā. On this scripture, two commentaries are also available:

  1. Gitārthasañgraha raksā by Vedānta Deśika (A. D. 1268-1370)
  2. Gītārthasañgraha dīpikā by Varavara Muni (A. D. 1370-1443)

Verse 1-2[edit]

This verse declares that God, the Supreme, is Nārāyaṇa and he can be attained by only bhakti or devotion.

Verses 3-5[edit]

These verses state that the Gītā can be divided into three ṣaṭkas or triads of 6 chapters each.

First Saṭka[edit]

This ṣaṭka comprises of chapters 1-6. It states that ātmānubhuti or self-realization can come through the performance of:

  1. Desire less action - niṣkāma karma
  2. Knowledge - jñāna
  3. Meditation - yoga

Second Satka[edit]

It states that Bhaktiyoga results from Karmayoga and Jñānayoga. It is the means for realizing God and gives some details about it.

Third Satka[edit]

It deals with the rest of the relevant topics which serve the previous two ṣaṭkas. It gives some details of:

  1. Pradhāna or prakṛti - matter
  2. Puruṣa - the individual self
  3. Īśvara - God
  4. Disciplines related to jñāna - knowledge
  5. Disciplines related to bhakti - devotion
  6. Disciplines related to karma - work

Verses 5-22[edit]

The verses 5 to 22 very briefly gives the gist of the eighteen chapters of the Gītā. It explains the gist of each chapter individually.

-- calculated results --
/*
Polymorphs of KSrTbBiO6 (calculated, from a machine-learned potential, ±1.5 kcal/mol)

a) F-43m, 145.9 Å³ per formula unit, energy above the lowest 7.2 kcal/mol; a = 8.356 Å
   K (0.000, 0.000, 0.000): 12 O at 2.95 Å
   Sr (0.500, 0.500, 0.500): 12 O at 2.95 Å
   Tb (0.750, 0.250, 0.250): 6 O at 2.12 Å
   Bi (0.750, 0.250, 0.750): 6 O at 2.06 Å
   O (0.750, 0.250, 0.503): 1 Bi at 2.06 Å, 1 Tb at 2.12 Å, 2 K at 2.95 Å, 2 Sr at 2.95 Å
b) P4_2/nnm, 144.1 Å³ per formula unit, energy above the lowest 0.0 kcal/mol; a = 8.357 Å, c = 8.256 Å; origin choice 2
   K (0.750, 0.750, 0.250): 12 O at 2.82–3.18 Å
   Sr (0.750, 0.250, 0.750): 12 O at 2.56–3.07 Å
   Sr (0.250, 0.750, 0.750): 12 O at 2.70–3.35 Å
   Tb (0.000, 0.500, 0.500): 6 O at 2.13 Å
   Bi (0.500, 0.000, 0.000): 6 O at 2.07 Å
   O (0.967, 0.467, 0.754): 1 Bi at 2.07 Å, 1 Tb at 2.13 Å, 2 Sr at 2.56–3.35 Å, 2 K at 2.98 Å
   O (0.010, 0.753, 0.532): 1 Bi at 2.08 Å, 1 Tb at 2.13 Å, 2 Sr at 2.70–3.07 Å, 2 K at 2.82–3.18 Å

Polymorphs of Sr2TbBiO6

A) Fm-3m, 152.6 Å³ per formula unit, energy above the lowest 15.5 kcal/mol; a = 8.482 Å
   Sr (0.250, 0.750, 0.750): 12 O at 3.00 Å
   Tb (0.500, 0.500, 0.500): 6 O at 2.19 Å
   Bi (0.500, 0.500, 0.000): 6 O at 2.05 Å
   O (0.242, 0.000, 0.000): 1 Bi at 2.05 Å, 1 Tb at 2.19 Å, 4 Sr at 3.00 Å

B) Pn-3, 149.3 Å³ per formula unit, energy above the lowest 0.0 kcal/mol; a = 8.420 Å; origin choice 2
   Sr (0.250, 0.250, 0.250): 12 O at 2.97 Å
   Sr (0.750, 0.750, 0.250): 8 O at 2.52–3.06 Å
   Tb (0.000, 0.000, 0.000): 6 O at 2.23 Å
   Bi (0.500, 0.500, 0.500): 6 O at 2.08 Å
   O (0.965, 0.042, 0.260): 1 Bi at 2.08 Å, 1 Tb at 2.23 Å, 3 Sr at 2.52–3.06 Å

Tb5J2Bi, J = Ni, Pd and Pt, space group I4/mcm (No. 140) (±0.05 eV/atom)

- Tb5Ni2Bi: a 7.687 Å, c 13.319 Å, volume per formula unit 196.7 Å³, formation energy from the elements -0.523 eV/atom
- Tb5Pd2Bi: a 7.809 Å, c 13.428 Å, volume per formula unit 204.7 Å³, formation energy from the elements -0.767 eV/atom
- Tb5Pt2Bi: a 7.818 Å, c 13.424 Å, volume per formula unit 205.1 Å³, formation energy from the elements -0.974 eV/atom

Polymorphs of Tb5Bi3 (±7 meV/atom)

a) Pnma, 229.2 Å³ per formula unit, relative energy 3 meV/atom
   Tb: 5 Bi at 3.10–3.32 Å, 12 Tb at 3.48–4.75 Å
   Tb: 5 Bi at 3.07–3.45 Å, 10 Tb at 3.33–4.68 Å
   Tb: 5 Bi at 3.16–3.21 Å, 10 Tb at 3.33–4.76 Å
   Tb: 6 Bi at 3.08–3.39 Å, 12 Tb at 3.46–4.75 Å
   Bi: 8 Tb at 3.07–3.34 Å
   Bi: 9 Tb at 3.18–3.45 Å
b) P6_3/mcm, 225.9 Å³ per formula unit, relative energy 0 meV/atom
   Tb: 8 Tb at 3.16–3.85 Å, 6 Bi at 3.22 Å
   Tb: 5 Bi at 3.09–3.43 Å, 10 Tb at 3.83–3.86 Å
   Bi: 9 Tb at 3.09–3.43 Å
c) Pnma, 229.9 Å³ per formula unit, relative energy 9 meV/atom
   Tb: 5 Bi at 3.05–3.53 Å, 10 Tb at 3.33–4.56 Å
   Tb: 6 Bi at 3.10–3.42 Å, 12 Tb at 3.51–4.74 Å
   Tb: 5 Bi at 3.12–3.21 Å, 10 Tb at 3.33–4.75 Å
   Tb: 5 Bi at 3.06–3.35 Å, 12 Tb at 3.46–4.74 Å
   Bi: 8 Tb at 3.05–3.42 Å
   Bi: 9 Tb at 3.19–3.53 Å

Lowest-energy products of mixtures of solids, 0 K

TbBr3 + Tc: no products of lower energy found

Li2O + Yb2O3 ⟶ 2 LiYbO2
Formation energies (kcal/mol): Li2O -144; Yb2O3 -427; LiYbO2 -286.
ΔE = 2×(-286) − 1×(-144) − 1×(-427) = -1 ± 3 kcal/mol

YbF3 + XeF2: no products of lower energy found

Tl2O3 + U ⟶ Tl + TlUO3
Formation energies (kcal/mol): Tl2O3 -98; U 0; Tl 0; TlUO3 -311.
ΔE = 1×(0) + 1×(-311) − 1×(-98) − 1×(0) = -213 ± 3 kcal/mol

TbBr3 + RhBr3: no products of lower energy found
YBr3 + TmBr3: no products of lower energy found
*/
(end of the data)

Verses 23-32[edit]

The ideas spread over the rest of these ten verses can be summarized as follows:

  • Karmayoga is performing austerity (tapas), undertaking pilgrimages (tīrtha-yātrā), doing sacrifices and other similar activities.
  • Bhaktiyoga is meditation on God with love.
  • Obligatory (nityakarma) and occasional (naimittika-karma) works are associated with all the yogas.
  • Removal of nescience (ajñāna) leads to the realization of the Self (the ātman).
  • Practicing supreme devotion (parābhakti) towards God will help the aspirant to attain the world of God.
  • Bhaktiyoga can give the aspirant whatever he wants, temporary prosperity or eternal salvation (kaivalya).
  • The man of supreme knowledge is also a man of supreme devotion since they coalesce in the final stage.
  • All his activities are directed only to please God under all circumstances.
  • The perfect being finds his supreme satisfaction in several acts connected with devotion to God such as:
  1. Meditation
  2. Speaking about him
  3. Bowing down to him
  4. Singing his praises
  5. Etc.

Unrelated to the page above, simulation data:
/*
# Crystal structure (calculated, machine-learned potential, ±0.03 eV/atom)

Ca9Co4Y3O24
Space group P1 (No. 1), 40 atoms in the conventional cell
Cell: a = 6.289 Å, b = 8.740 Å, c = 8.990 Å, α = 90.40 °, β = 91.38 °, γ = 90.12 °
Ca ×1; neighbours 8 O at 2.35–2.61 Å
Ca ×1; neighbours 8 O at 2.34–2.62 Å
Ca ×1; neighbours 8 O at 2.36–2.59 Å
Ca ×1; neighbours 8 O at 2.33–2.64 Å
Ca ×1; neighbours 8 O at 2.33–2.59 Å
Ca ×1; neighbours 8 O at 2.33–2.61 Å
Ca ×1; neighbours 8 O at 2.35–2.57 Å
Ca ×1; neighbours 8 O at 2.34–2.58 Å
Ca ×1; neighbours 8 O at 2.34–2.59 Å
Y ×1; neighbours 8 O at 2.28–2.58 Å
Y ×1; neighbours 8 O at 2.29–2.49 Å
Y ×1; neighbours 8 O at 2.30–2.55 Å
Co ×1; neighbours 6 O at 1.79–1.93 Å
Co ×1; neighbours 6 O at 1.80–1.91 Å
Co ×1; neighbours 6 O at 1.81–1.92 Å
Co ×1; neighbours 6 O at 1.82–1.92 Å
O ×1; neighbours 1 Co at 1.93 Å, 2 Y at 2.29–2.33 Å, 2 Ca at 2.35–2.61 Å
O ×1; neighbours 1 Co at 1.91 Å, 1 Y at 2.30 Å, 3 Ca at 2.38–2.52 Å
O ×1; neighbours 1 Co at 1.87 Å, 1 Y at 2.30 Å, 3 Ca at 2.36–2.57 Å
O ×1; neighbours 1 Co at 1.83 Å, 4 Ca at 2.35–2.55 Å
O ×1; neighbours 1 Co at 1.81 Å, 3 Ca at 2.35–2.64 Å, 1 Y at 2.36 Å
O ×1; neighbours 1 Co at 1.86 Å, 1 Y at 2.35 Å, 3 Ca at 2.35–2.59 Å
O ×1; neighbours 1 Co at 1.81 Å, 4 Ca at 2.39–2.54 Å
O ×1; neighbours 1 Co at 1.84 Å, 1 Y at 2.33 Å, 3 Ca at 2.36–2.59 Å
O ×1; neighbours 1 Co at 1.84 Å, 3 Ca at 2.35–2.43 Å, 1 Y at 2.51 Å
O ×1; neighbours 1 Co at 1.84 Å, 3 Ca at 2.37–2.43 Å, 1 Y at 2.49 Å
O ×1; neighbours 1 Co at 1.90 Å, 2 Ca at 2.34–2.37 Å, 2 Y at 2.36–2.55 Å
O ×1; neighbours 1 Co at 1.91 Å, 1 Y at 2.33 Å, 3 Ca at 2.33–2.61 Å
O ×1; neighbours 1 Co at 1.90 Å, 1 Y at 2.30 Å, 3 Ca at 2.34–2.62 Å
O ×1; neighbours 1 Co at 1.90 Å, 1 Y at 2.32 Å, 3 Ca at 2.33–2.56 Å
O ×1; neighbours 1 Co at 1.91 Å, 2 Ca at 2.33–2.37 Å, 2 Y at 2.34–2.58 Å
O ×1; neighbours 1 Co at 1.87 Å, 3 Ca at 2.35–2.41 Å, 1 Y at 2.47 Å
O ×1; neighbours 1 Co at 1.79 Å, 3 Ca at 2.42–2.44 Å, 1 Y at 2.52 Å
O ×1; neighbours 1 Co at 1.80 Å, 4 Ca at 2.38–2.54 Å
O ×1; neighbours 1 Co at 1.92 Å, 2 Y at 2.30–2.36 Å, 2 Ca at 2.35–2.59 Å
O ×1; neighbours 1 Co at 1.82 Å, 3 Ca at 2.37–2.57 Å, 1 Y at 2.37 Å
O ×1; neighbours 1 Co at 1.87 Å, 1 Y at 2.33 Å, 3 Ca at 2.34–2.58 Å
O ×1; neighbours 1 Co at 1.82 Å, 4 Ca at 2.36–2.59 Å
O ×1; neighbours 1 Co at 1.92 Å, 1 Y at 2.28 Å, 3 Ca at 2.37–2.53 Å
O ×1; neighbours 1 Co at 1.88 Å, 1 Y at 2.33 Å, 3 Ca at 2.39–2.54 Å
Volume 494.0 Å³ per formula unit, formation energy -2.429 eV/atom


# Crystal structure (±0.7 kcal/mol per atom)

### CaCo2S4
Space group Fd-3m (No. 227), 56 atoms in the conventional cell, origin choice 2
Cell: a = 10.103 Å
Ca ×8 at 0.1250 0.1250 0.6250
Co ×16 at 0.7500 0.2500 0.5000
S ×32 at 0.2271 0.5229 0.5229
Volume 128.9 Å³ per formula unit, formation energy -128 kcal/mol

* * *

## Crystal structures (computed, machine-learned potential, ±0.03 eV/atom)

Na2MoSeO6
Space group P2_13 (No. 198), 40 atoms in the conventional cell
Cell: a = 8.302 Å
Na ×4 at 0.2518 0.7482 0.2482; neighbours 6 O at 2.41–2.46 Å
Na ×4 at 0.9680 0.9680 0.9680; neighbours 6 O at 2.35–2.55 Å
Mo ×4 at 0.4917 0.0083 0.9917; neighbours 6 O at 1.75–2.19 Å
Se ×4 at 0.8270 0.6730 0.3270; neighbours 3 O at 1.70 Å
O ×12 at 0.8999 0.4956 0.2559; neighbours 1 Se at 1.70 Å, 1 Mo at 2.19 Å, 2 Na at 2.41–2.55 Å
O ×12 at 0.1898 0.5131 0.0779; neighbours 1 Mo at 1.75 Å, 2 Na at 2.35–2.46 Å
Volume 143.0 Å³ per formula unit, formation energy -1.830 eV/atom

CsMg6BO7
*/
(end of the data)


  • The Concise Encyclopedia of Hinduism, Swami Harshananda, Ram Krishna Math, Bangalore